
The Manx Bird Atlas (ed.1 1998-2003)
Atlas Eeanlee ayns Mannin
Price: £55.00 plus delivery (please ask)
The Manx Bird Atlas project undertook the first comprehensive survey of all wild bird species to be found in the Isle of Man. During the five-year programme, professional ornithologists surveyed the entire island using new and innovative methods. It was the most detailed study of its kind ever undertaken in Europe, generating abundance and distribution data for 150 species.
Beautiful hand-drawn illustrations and full-colour maps sit alongside the survey results. Whether you are an amateur or professional ornithologist, resident or just visiting the island, this is your definitive guide to the birds of the Isle of Man.
To order: Call +44 (0)1624 861130 or email, or send cheque (payable to Manx BirdLife) to Manx BirdLife, 35 New Road, Laxey, IM4 7BG
(Published by Liverpool University Press 2007)

A Natural World DVD (Running time 80 mins)
Price: £12.99 plus £3.00 delivery
Presented by Chris Sharpe, this expert documentary is the result of thousands of hours of planning, editing, filming on and around the Isle of Man - both above and below the water.
It's a great introduction to the wild birds and other wildlife of the island, featuring Manx Shearwater, Chough, Hen Harrier, Basking Shark, Red-necked Wallabie and more! Beautifully presented, this year-round insight to the hills, cliffs and seas of the Isle of Man makes a great gift.
To order: Call +44 (0)1624 861130 or email, or send cheque (payable to Manx BirdLife) to Manx BirdLife, 35 New Road, Laxey, IM4 7BG
(Published by Duke Video 2014)
20 Years of Manx BirdLife Garden Birdwatch
Bea-feie Son dy Chooilley Imbagh
An assessment and compilation of more than 20 years of citizen science on the Isle of the Man written by Manx BirdLife Volunteer Ecologist Alexandra King.
Since 1999, over 4 million records have been submitted to the Manx BirdLife Garden Birdwatch Scheme. This has allowed us to follow the changes in our garden communities and has seen the loss of species such as the Yellowhammer as well as the growing populations of species such as the Great Spotted Woodpecker.

Report on The Isle of Man Hen Harrier Circus cyaneus Breeding Census 2022
Download the FREE 25-page PDF report
The Isle of Man Hen Harrier Breeding Census 2022 took place between 28th March and 5th July 2022.
Up to three visits were made by Manx BirdLife’s survey team to each of 86 known recent and historic Hen Harrier nesting sites in the Isle of Man’s uplands.
Standardised surveys from carefully chosen vantage points located 38 territorial pairs, with a further four possible pairs, the highest total since 2004.
View the news article relating to this Census.
+++
## Relaxed crystal structure (computed, from a machine-learned potential, ±0.03 eV per atom)

### Li3NiCPO7
Space group P2_1 (No. 4), 26 atoms in the conventional cell
Cell: a = 5.012 Å, b = 6.328 Å, c = 8.105 Å, β = 92.19 °
Li ×2 at 0.4756 0.4906 0.9969; neighbours 5 O at 1.96–2.14 Å
Li ×2 at 0.0800 0.7699 0.1715; neighbours 5 O at 1.95–2.37 Å
Li ×2 at 0.0623 0.5965 0.5167; neighbours 4 O at 1.94–2.31 Å
Ni ×2 at 0.4416 0.2543 0.2694; neighbours 6 O at 1.97–2.33 Å
P ×2 at 0.5386 0.7550 0.3354; neighbours 4 O at 1.53–1.55 Å
C ×2 at 0.9772 0.2602 0.1417; neighbours 3 O at 1.28 Å
O ×2 at 0.1600 0.2690 0.0341; neighbours 1 C at 1.29 Å, 2 Li at 2.02–2.14 Å, 1 Ni at 2.33 Å
O ×2 at 0.7320 0.2465 0.0920; neighbours 1 C at 1.28 Å, 3 Li at 2.04–2.37 Å, 1 Ni at 2.09 Å
O ×2 at 0.4147 0.9414 0.2349; neighbours 1 P at 1.55 Å, 2 Li at 2.00–2.05 Å, 1 Ni at 2.00 Å
O ×2 at 0.4458 0.5645 0.2298; neighbours 1 P at 1.54 Å, 2 Li at 1.96–2.28 Å, 1 Ni at 1.99 Å
O ×2 at 0.0428 0.2632 0.2952; neighbours 1 C at 1.28 Å, 1 Li at 1.94 Å, 1 Ni at 2.02 Å
O ×2 at 0.8417 0.7770 0.3559; neighbours 1 P at 1.53 Å, 3 Li at 1.95–2.31 Å
O ×2 at 0.4074 0.7374 0.5024; neighbours 1 P at 1.53 Å, 1 Li at 1.95 Å, 1 Ni at 1.97 Å
Volume 128.5 Å³ per formula unit, formation energy -28.40 eV per formula unit

## Relaxed crystal structures (±0.05 eV/atom)

### K2CuCeBr6
Space group Fm-3m (No. 225), 40 atoms in the conventional cell
Cell: a = 10.979 Å
K ×8 at 0.2500 0.7500 0.7500; neighbours 12 Br at 3.88 Å
Ce ×4 at 0.0000 0.0000 0.0000; neighbours 6 Br at 2.85 Å
Cu ×4 at 0.5000 0.5000 0.5000; neighbours 6 Br at 2.64 Å
Br ×24 at 0.2400 0.0000 0.5000; neighbours 1 Cu at 2.64 Å, 1 Ce at 2.85 Å, 4 K at 3.88 Å
Volume 330.9 Å³ per formula unit, formation energy -1.702 eV/atom
Same arrangement of atoms: MgY2GeO6, Sr2CrNbO6, Sr2CoPrO6, Rb2LiBiCl6

### MnSeO5
Space group Cc (No. 9), 28 atoms in the conventional cell
Cell: a = 5.568 Å, b = 9.335 Å, c = 7.068 Å, β = 113.10 °
Mn ×4 at 0.7376 0.7448 0.4881; neighbours 6 O at 1.75–2.06 Å
Se ×4 at 0.0035 0.7863 0.2516; neighbours 4 O at 1.66–1.69 Å
O ×4 at 0.6869 0.3961 0.1792; neighbours 1 Se at 1.66 Å, 1 Mn at 1.98 Å
O ×4 at 0.8123 0.8930 0.3217; neighbours 1 Se at 1.67 Å, 1 Mn at 1.96 Å
O ×4 at 0.0388 0.6672 0.4390; neighbours 1 Se at 1.68 Å, 1 Mn at 1.98 Å
O ×4 at 0.9647 0.6686 0.0609; neighbours 1 Se at 1.69 Å, 1 Mn at 1.96 Å
O ×4 at 0.5063 0.6750 0.2595; neighbours 2 Mn at 1.75–2.06 Å
Volume 84.5 Å³ per formula unit, formation energy -0.809 eV/atom

### LiAg3
Space group Pm-3m (No. 221), 4 atoms in the conventional cell
Cell: a = 4.012 Å
Li ×1 at 0.5000 0.5000 0.5000; neighbours 12 Ag at 2.84 Å
Ag ×3 at 0.5000 0.0000 0.0000; neighbours 4 Li at 2.84 Å, 8 Ag at 2.84 Å
Volume 64.6 Å³ per formula unit, formation energy -0.091 eV/atom
Same arrangement of atoms: CuAu3, K3Th, Ag3Ge, CrPt3

### RbSO4
Space group P2_1/c (No. 14), 24 atoms in the conventional cell
Cell: a = 7.707 Å, b = 7.524 Å, c = 7.649 Å, β = 119.16 °
Rb ×4 at 0.7651 0.3876 0.5144; neighbours 12 O at 2.86–3.52 Å
S ×4 at 0.7676 0.8917 0.5165; neighbours 4 O at 1.44–1.51 Å
O ×4 at 0.6565 0.9815 0.3171; neighbours 1 S at 1.50 Å, 3 Rb at 2.99–3.33 Å
O ×4 at 0.5924 0.7758 0.4777; neighbours 1 S at 1.51 Å, 3 Rb at 3.04–3.52 Å
O ×4 at 0.8199 0.0132 0.6802; neighbours 1 S at 1.44 Å, 3 Rb at 2.88–3.05 Å
O ×4 at 0.9329 0.7871 0.5366; neighbours 1 S at 1.44 Å, 3 Rb at 2.86–3.24 Å
Volume 96.8 Å³ per formula unit, formation energy -1.558 eV/atom

### Mg3CO4
+++
The article goes on here.

The Isle of Man Seabird Census: Report on the census of breeding seabirds in the Isle of Man 2017-18
Price: £20.00 PDF version (by email)
Click on the report image (left) to download a low-res sample extract and full contents list.
This was the first comprehensive survey of the Island’s seventeen species of breeding seabird for nearly twenty years. Previous censuses have been conducted in 1985-86 by Allen S. Moore and by Chris M. Sharpe and Aron Sapsford in 1999, the latter as part of the Manx Bird Atlas studies.
The 2017-18 Census team logged nearly 1,000 boat-hours in which they travelled the equivalent of ten times around the Island recording more than 10,000 seabirds and their nests.
To order: To obtain your colour PDF copy of the full 98-page Manx BirdLife Isle of Man Seabird Census 2017-18 Report (including 6 colour images and 17 black & white line drawings), please call +44 (0)1624 861130 or email, or send cheque (payable to Manx BirdLife) to Manx BirdLife, 35 New Road, Laxey, IM4 7BG.
We shall despatch once we receive your payment. Thank you.